Encryption Keys: The Cliffs Notes Version, Part 1
Jennifer Keenan
January 31, 2019
Imagine a US operative on a covert mission is comprised in enemy territory. His laptop, now in the hands of the enemy, contains highly sensitive data stored on the factory-installed SSD and protected only by his 12-character Windows password. A skilled adversary using a brute force attack will quickly gain access to this data. Would you feel safe having our national interests stored on the same type of drive as your laptop? Without the use of a secure storage device with properly implemented encryption and encryption keys, data could easily fall into the enemy’s hands.
In two of my previous blog posts, Encryption Decoded and Diamonds are Forever, Encryption Keys Last Longer, readers learned about the importance of Advanced Encryption Standard (AES-256) XTS technology to encrypt and protect data at rest (DAR) in a secure solid-state drive (SSD). In this blog series, I will continue this discussion by providing a more in-depth look at the fundamentals of encryption keys and key management mode classifications, including relevant use cases. My goal is to help you understand encryption key basics and how to determine which key mode is best for your application when using Mercury’s TRRUST-Stor and ASURRE-Stor secure SSD's.
Before we dive into the encryption key terms and concepts, let's circle back to the encryption standards that are critical when implementing data security solutions in military applications.
[a table of results, not part of this text]
____________
Relaxed crystal structure (computed, ±0.7 kcal/mol per atom)

LiMg6CeO8
Space group P4mm (No. 99), 16 atoms in the conventional cell
Cell: a = 4.127 Å, c = 10.440 Å
Li ×1 at 0.0000 0.0000 0.9672; neighbours 5 O at 2.01–2.07 Å
Ce ×1 at 0.0000 0.0000 0.4600; neighbours 6 O at 2.27–3.28 Å
Mg ×1 at 0.5000 0.5000 0.9855; neighbours 6 O at 2.06–2.21 Å
Mg ×1 at 0.5000 0.5000 0.5928; neighbours 5 O at 1.94–2.11 Å
Mg ×2 at 0.0000 0.5000 0.1755; neighbours 5 O at 1.96–2.15 Å
Mg ×2 at 0.0000 0.5000 0.7922; neighbours 6 O at 2.04–2.52 Å
O ×1 at 0.0000 0.0000 0.2332; neighbours 4 Mg at 2.15 Å, 1 Ce at 2.37 Å
O ×1 at 0.0000 0.0000 0.7745; neighbours 1 Li at 2.01 Å, 4 Mg at 2.07 Å, 1 Ce at 3.28 Å
O ×1 at 0.5000 0.5000 0.1968; neighbours 5 Mg at 2.08–2.21 Å
O ×1 at 0.5000 0.5000 0.7782; neighbours 6 Mg at 1.94–2.16 Å
O ×2 at 0.0000 0.5000 0.9879; neighbours 4 Mg at 1.96–2.06 Å, 2 Li at 2.07 Å
O ×2 at 0.0000 0.5000 0.5504; neighbours 3 Mg at 2.11–2.52 Å, 2 Ce at 2.27 Å
Volume 177.8 Å³ per formula unit, formation energy -1090 kcal/mol

---

Relaxed crystal structures (±5 kJ/mol per atom)

### CrC5PCl3O5
Space group P2_1/c (No. 14), 60 atoms in the conventional cell
Cell: a = 6.592 Å, b = 12.711 Å, c = 12.648 Å, β = 91.82 °
Cr ×4 at 0.7880 0.6997 0.3941; neighbours 5 C at 1.89–1.91 Å, 1 P at 2.24 Å
P ×4 at 0.8119 0.8660 0.3367; neighbours 3 Cl at 2.02–2.04 Å, 1 Cr at 2.24 Å
C ×4 at 0.5340 0.7378 0.4513; neighbours 1 O at 1.14 Å, 1 Cr at 1.91 Å
C ×4 at 0.6615 0.6587 0.2623; neighbours 1 O at 1.14 Å, 1 Cr at 1.91 Å
C ×4 at 0.0442 0.6652 0.3367; neighbours 1 O at 1.14 Å, 1 Cr at 1.91 Å
C ×4 at 0.9193 0.7398 0.5243; neighbours 1 O at 1.14 Å, 1 Cr at 1.91 Å
C ×4 at 0.7609 0.5601 0.4440; neighbours 1 O at 1.14 Å, 1 Cr at 1.89 Å
Cl ×4 at 0.0845 0.9200 0.2879; neighbours 1 P at 2.04 Å
Cl ×4 at 0.7425 0.9820 0.4391; neighbours 1 P at 2.02 Å
Cl ×4 at 0.6291 0.9077 0.2103; neighbours 1 P at 2.04 Å
O ×4 at 0.3844 0.7631 0.4866; neighbours 1 C at 1.14 Å
O ×4 at 0.5921 0.6337 0.1825; neighbours 1 C at 1.14 Å
O ×4 at 0.1964 0.6449 0.3016; neighbours 1 C at 1.14 Å
O ×4 at 0.9948 0.7639 0.6031; neighbours 1 C at 1.14 Å
O ×4 at 0.7444 0.4754 0.4733; neighbours 1 C at 1.14 Å
Volume 264.8 Å³ per formula unit, formation energy -1211 kJ/mol

### Sm23Ru7Cd4
Space group P6_3mc (No. 186), 68 atoms in the conventional cell
Cell: a = 9.744 Å, c = 21.863 Å
Sm ×6 at 0.2059 0.4117 0.7198; neighbours 3 Ru at 2.75–3.59 Å, 10 Sm at 3.53–3.73 Å, 2 Cd at 3.54 Å
Sm ×6 at 0.7939 0.5878 0.9469; neighbours 2 Ru at 2.71–2.75 Å, 2 Cd at 3.53 Å, 10 Sm at 3.60–3.72 Å
Sm ×6 at 0.2075 0.4150 0.9916; neighbours 1 Cd at 3.30 Å, 11 Sm at 3.46–3.99 Å, 2 Ru at 3.48 Å
Sm ×6 at 0.8732 0.7464 0.6369; neighbours 4 Ru at 2.84–3.50 Å, 1 Cd at 3.29 Å, 10 Sm at 3.43–3.72 Å
Sm ×6 at 0.4594 0.9188 0.8550; neighbours 2 Ru at 3.32–3.51 Å, 2 Cd at 3.33 Å, 10 Sm at 3.45–3.68 Å
Sm ×2 at 0.0000 0.0000 0.9978; neighbours 3 Ru at 2.84 Å, 3 Cd at 3.46 Å, 9 Sm at 3.50–3.72 Å
Sm ×6 at 0.4596 0.9192 0.5843; neighbours 3 Ru at 2.83–2.90 Å, 11 Sm at 3.65–3.75 Å
Sm ×6 at 0.7960 0.5920 0.7821; neighbours 3 Ru at 2.86–2.88 Å, 9 Sm at 3.43–3.78 Å, 3 Cd at 3.46–3.51 Å
Sm ×2 at 0.6667 0.3333 0.6462; neighbours 3 Ru at 2.89 Å, 12 Sm at 3.49–3.99 Å
Cd ×2 at 0.0000 0.0000 0.7515; neighbours 3 Cd at 3.02 Å, 9 Sm at 3.29–3.54 Å
Cd ×6 at 0.1061 0.2122 0.8626; neighbours 3 Cd at 3.02–3.10 Å, 9 Sm at 3.30–3.55 Å
Ru ×6 at 0.5163 0.0327 0.7097; neighbours 9 Sm at 2.75–3.50 Å
Ru ×2 at 0.6667 0.3333 0.8681; neighbours 9 Sm at 2.75–3.51 Å
____________
When protecting high-value data with encryption, it's critical to have assurance that the encrypting hardware or software is effectively securing the stored data. Standards and certifications for encryption algorithms and key management are in place to ensure just that.
The National Institute of Standards and Technology (NIST) oversees the Federal Information Processing Standards (FIPS) that provide criteria for the proper implementation of cryptographic algorithms. FIPS 197 validates the correctness of the AES-256 algorithms, while FIPS 140-2 provides the standards for key management and authentication algorithms. The National Information Assurance Partnership (NIAP) oversees evaluations of commercial Information Technology (IT) products for use in national security systems. Hardware and software products must meet the criteria established in the relevant Protection Profiles (PP) and pass evaluation by the Common Criteria (CC). Encrypted SSD devices must meet the Authorization Acquisition (AA) and Encryption Engine (EE) protection profiles prior to evaluation for the Commercial Solutions for Classified (CSfC) program.
The CSfC program was launched by the National Security Administration (NSA) and the Central Security Service (CSS) to protect classified, secret and top secret data by simultaneously implementing two compliant commercial security components in layers. For more information, you may refer to our white paper on hardware full disk encryption technology for the CSfC program or check out our CSfC webpage.
The single goal of a CSfC security solution is to emphatically ensure that no unauthorized user obtains access to highly sensitive data. The CSfC program is particularly relevant for this blog series, as only two key management modes are approved for use in devices integrated into fully compliant CSfC solutions. These two modes, introduced in a later blog, include compliance to the above standards while also incorporating the most stringent key generation, storage, distribution and destruction methods. Now to begin our journey, let's explore a few key terms and concepts.
Types of Text
Data encryption is comprised of two forms of text:
- Plain text data refers to information in its normal, legible form either before encryption or after decryption. Plain text is the input to an encryption algorithm.
- Cipher text data is the encoded or encrypted information that is illegible until decrypted into plain text data. Cipher text is the output from an encryption algorithm.
Encryption Keys
An encryption key, or data encryption key (DEK), is a random string of bits generated by an algorithm that is used to encrypt and decrypt data, converting either plain text into cipher text or cipher text into plain text. To further this concept, encryption keys are classified as either:
- A red key: plain text key
- A black key: encrypted key
A key encryption key (KEK) is designed to encrypt a red key into a black key or decrypt a black key into a red key. The specific use case of a KEK will be explored in my next blog. The critical point to remember for the purposes of this discussion is that a black key is used for missions and programs requiring the highest levels of security.
Encryption Key Creation
There are two methods to generate an encryption key.
- A self-generated key is created by the random key generator logic located in the SSD device. Self-generated keys are never known to users and therefore cannot be refilled after the key is purged.
Performing the important step of key generation on a certified SSD device removes complexity and encryption infrastructure on the end user. The drawback of a self-generating key is the inability to refill a key after it's purged, leaving data permanently encrypted to friends and foes alike.
When an encryption algorithm achieves FIPS certification, the random key generator within the encryption engine produces a key that is just that -- random. This eliminates the risk that a pattern in the key could be determined, resulting in adversarial discovery of the key’s complete identity.
- A user-generated key is created through a user-defined random key generator independent of the SSD device. This key is known to the user, usually the Crypto Officer (CO), and can be stored and refilled into the device after a key purge has occurred.
User-generated keys are inherently more complex to implement since the end user assumes 100% ownership for random key generation and secure key storage. These trade-offs are necessary when data needs to be accessible after a key purge. A user-generated key is the preferred method when the end user has FIPS-certified algorithms. It's important to note that this choice also demands the proper key management infrastructure and system security for key maintenance.
Permanence of Encryption Keys
Depending on your security requirements for a specific mission, an encryption key can be entered into the device as either a permanent or a session key.
- A permanent key remains on the device through power cycles. It can be purged through user-defined commands.
- A session key is automatically purged when power is removed from the device. To enable a normal read and write operation, the session key must be input every time the device is powered on.
Stay tuned for my next post where I will review ATA passwords, how they relate to encryption keys and how these critical values are stored on secure SSD devices. In Parts 3 and 4, I will take a deeper look at self-generated, user-generated, permanent and session keys with use cases.
To learn more on the fundamentals of encryption keys and key management modes, you can download my white paper, "Unlocking the True Value of Encryption and Key Management Modes for Military Data Storage Applications" or contact me at secure.ssd@mrcy.com.